Tuesday, September 20, 2016

The 4 clues for Sept 23

 UPDATE!: The 3 day trend from 9-20 to 9-22 might be a consolidation

First, with the hidden messages:
While searching for this, I also found him talking over a year ago about september 23 for 2015.  I dont' think anything major happened.  Possibly it was all for sept 23 of this year?  HE mentioned the Simpsons season 24 episode 9 as having a clue for 9-23, in addition to bunch of "7s" which is a big number to those banker freaks.

Refer to my post on about the 7th.  There was less info on that date, and it ended up being the reigning high on the NASDAQ so far.  For some reason the NASDAQ has been the one being touted as following the biblical calendar of Bo Polny.  More on that later.

Here is a quick shot of the nasdaq topping on that date, where the little black circle is. 
If this holds, there is very little remaining upside.  Perhaps the 23rd is a double top?

If you desire a bit more meat in your evidence, from Bo Polny's stock market report:
August 24: First Price Drop? YES, a PERFECT BREAK of the BLACK LINE to the day! (GOLD arrow)

September 6: Price Push up (cycle high)? YES, a PERFECT cycle high to the day! (PINK arrow)
*****also see the afore linked to post!  This coincided with the intraday top on the 7th****
September 21-22: Day before crash? TIME POINT TO SHORT the world stock markets!?
September 23: This Date is expected to be THE DAY a COLLAPSE begins!? He goes on to post a chart of the historical cycle, showing a crash on the 23rd.

Also, there is a fed announcement ending on the 21st.  Expect hawkish tones!

Now gaze as this masterpiece of confusion!

Gaze at the top line.  Purple doesn't always mean down days, and blue doesn't always mean up.  According to Armstrong, with the high in on 9-15, this meant the two pink days would be down days.  This line indicates turning points.  It doesn't have to be a directional change in the market, but it often can be.  The blue bar on 9-15 was a turning point, from up to down, which lasted 2 days, as predicted.  I believe then, that 9-19 has a bottom, and it should go up for 3 days, topping on the 22nd?  Followed by a down day with a LOT of volatility on the 23rd.  This is not expected by armstrong to be a be-all end-all crash.  It is possible I'm reading this wrong. 

He also posted a weekly version, and the week beginning 10-10 is a major turning point also!  A perfect fit with Bo.  So I expect this to be a low (even though it is a blue bar)

And lets not forget about Evolution.  Evolution is rather bearish on stocks long term, but not on the daily.  This supports a perfect fit, with a rise over a number of days, and the next few weeks and possibly months being lower.

There is one more thing that is very important to mention.  Hillary Clinton can't likely debate because of her health, however I am not a doctor!  The debate is the 26th.  Consider that whatever happens the 23rd could be a debate cancelling event. 


  1. Movie Monster Shows 9:23 with a black swan

    Webbot says 4day market break 20-23Sep?

    'Hillary withdraws'the mother of all smokescreens which the whole world we pay attention to. Must happen before 26Sep as mannequin/body Doubles/cgi can't come to debate.

  2. No one knows where is Hillary since her mannequin 9/11 one camera event

  3. No one knows where is Hillary since her mannequin 9/11 one camera event

  4. Movie Monster Shows 9:23 with a black swan

    Webbot says 4day market break 20-23Sep?

    'Hillary withdraws'the mother of all smokescreens which the whole world we pay attention to. Must happen before 26Sep as mannequin/body Doubles/cgi can't come to debate.

  5. Last one- Obama's decision on signing JASTA (Saudi Treasury dumping) is this week as well.


Write out the material further down again, unchanged.

Bond lengths and angles, calculated (gas phase, atoms numbered as in the SMILES, hydrogens last)

C[C@H](O)C(=O)OCc1ccccc1:

bond: length (Å)
- C1-C2: 1.521
- C2-O3: 1.406
- C2-C4: 1.514
- C4=O5: 1.209
- C4-O6: 1.332
- O6-C7: 1.451
- C7-C8: 1.499
- C8:C9: 1.395
- C9:C10: 1.390
- C10:C11: 1.391
- C11:C12: 1.391
- C12:C13: 1.390
- C13:C8: 1.394

angle: value (degrees)
- C1-C2-O3: 110.6
- C1-C2-C4: 110.9
- O3-C2-C4: 109.1
- C2-C4-O5: 122.7
- C2-C4-O6: 112.3
- O5-C4-O6: 125.0
- C4-O6-C7: 116.0
- O6-C7-C8: 111.1
- C7-C8-C9: 120.8
- C7-C8-C13: 119.9
- C9-C8-C13: 119.3
- C8-C9-C10: 120.2
- C9-C10-C11: 120.2
- C10-C11-C12: 119.9

O=C(Nc1ccccc1)NC1CCCCCCC1:

bond: length (Å)
- O1=C2: 1.219
- C2-N3: 1.389
- N3-C4: 1.406
- C4:C5: 1.396
- C5:C6: 1.389
- C6:C7: 1.391
- C7:C8: 1.390
- C8:C9: 1.390
- C2-N10: 1.361
- N10-C11: 1.459
- C11-C12: 1.529
- C12-C13: 1.534
- C13-C14: 1.528
- C14-C15: 1.530
- C15-C16: 1.533
- C16-C17: 1.539
- C17-C18: 1.532
- C9:C4: 1.397
- C18-C11: 1.528

angle: value (degrees)
- O1-C2-N3: 120.1
- O1-C2-N10: 123.5
- N3-C2-N10: 116.4
- C2-N3-C4: 128.5
- N3-C4-C5: 119.3
- N3-C4-C9: 121.4
- C5-C4-C9: 119.2
- C4-C5-C6: 120.4
- C5-C6-C7: 120.4
- C6-C7-C8: 119.4
- C7-C8-C9: 120.6
- C8-C9-C4: 120.0
- C2-N10-C11: 120.2
- N10-C11-C12: 111.9

CCC[C@H]1CO1:

bond: length (Å)
- C1-C2: 1.521
- C2-C3: 1.523
- C3-C4: 1.498
- C4-C5: 1.460
- C5-O6: 1.431
- O6-C4: 1.432

angle: value (degrees)
- C1-C2-C3: 112.1
- C2-C3-C4: 112.3
- C3-C4-C5: 122.0
- C3-C4-O6: 115.9
- C5-C4-O6: 59.3
- C4-C5-O6: 59.4
- C5-O6-C4: 61.3

NCc1cc(CC(=O)c2cscn2)cc(B(O)O)c1NN:

bond: length (Å)
- N1-C2: 1.469
- C2-C3: 1.505
- C3:C4: 1.393
- C4:C5: 1.392
- C5-C6: 1.512
- C6-C7: 1.513
- C7=O8: 1.213
- C7-C9: 1.487
- C9:C10: 1.368
- C10:S11: 1.700
- S11:C12: 1.722
- C12:N13: 1.300
- C5:C14: 1.391
- C14:C15: 1.398
- C15-B16: 1.577
- B16-O17: 1.355
- B16-O18: 1.365
- C15:C19: 1.403
- C19-N20: 1.441
- N20-N21: 1.441
- C19:C3: 1.402
- N13:C9: 1.376

angle: value (degrees)
- N1-C2-C3: 109.4
- C2-C3-C4: 118.9
- C2-C3-C19: 122.1
- C4-C3-C19: 118.9
- C3-C4-C5: 121.5
- C4-C5-C6: 121.1
- C4-C5-C14: 118.6
- C6-C5-C14: 120.2
- C5-C6-C7: 109.2
- C6-C7-O8: 122.4
- C6-C7-C9: 117.4
- O8-C7-C9: 120.2
- C7-C9-C10: 123.1
- C7-C9-N13: 121.5

CC(=O)C[C@H](C)CF:

bond: length (Å)
- C1-C2: 1.506
- C2=O3: 1.212
- C2-C4: 1.513
- C4-C5: 1.523
- C5-C6: 1.524
- C5-C7: 1.514
- C7-F8: 1.397

angle: value (degrees)
- C1-C2-O3: 121.8
- C1-C2-C4: 116.1
- O3-C2-C4: 122.1
- C2-C4-C5: 114.6
- C4-C5-C6: 110.8
- C4-C5-C7: 111.0
- C6-C5-C7: 110.9
- C5-C7-F8: 109.8

C#CCC/C(=N/CC(=C)C)OC:

bond: length (Å)
- C1#C2: 1.206
- C2-C3: 1.462
- C3-C4: 1.525
- C4-C5: 1.502
- C5=N6: 1.264
- N6-C7: 1.450
- C7-C8: 1.503
- C8=C9: 1.332
- C8-C10: 1.499
- C5-O11: 1.363
- O11-C12: 1.422

angle: value (degrees)
- C1-C2-C3: 178.5
- C2-C3-C4: 111.0
- C3-C4-C5: 112.1
- C4-C5-N6: 121.2
- C4-C5-O11: 118.3
- N6-C5-O11: 120.4
- C5-N6-C7: 117.5
- N6-C7-C8: 113.0
- C7-C8-C9: 123.1
- C7-C8-C10: 114.1
- C9-C8-C10: 122.8
- C5-O11-C12: 119.6

Bond lengths and angles, calculated (gas phase, atoms numbered as in the SMILES, hydrogens last)

C[C@H](O)C(=O)OCc1ccccc1:

bond: length (Å)
- C1-C2: 1.521
- C2-O3: 1.406
- C2-C4: 1.514
- C4=O5: 1.209
- C4-O6: 1.332
- O6-C7: 1.451
- C7-C8: 1.499
- C8:C9: 1.395
- C9:C10: 1.390
- C10:C11: 1.391
- C11:C12: 1.391
- C12:C13: 1.390
- C13:C8: 1.394

angle: value (degrees)
- C1-C2-O3: 110.6
- C1-C2-C4: 110.9
- O3-C2-C4: 109.1
- C2-C4-O5: 122.7
- C2-C4-O6: 112.3
- O5-C4-O6: 125.0
- C4-O6-C7: 116.0
- O6-C7-C8: 111.1
- C7-C8-C9: 120.8
- C7-C8-C13: 119.9
- C9-C8-C13: 119.3
- C8-C9-C10: 120.2
- C9-C10-C11: 120.2
- C10-C11-C12: 119.9

O=C(Nc1ccccc1)NC1CCCCCCC1:

bond: length (Å)
- O1=C2: 1.219
- C2-N3: 1.389
- N3-C4: 1.406
- C4:C5: 1.396
- C5:C6: 1.389
- C6:C7: 1.391
- C7:C8: 1.390
- C8:C9: 1.390
- C2-N10: 1.361
- N10-C11: 1.459
- C11-C12: 1.529
- C12-C13: 1.534
- C13-C14: 1.528
- C14-C15: 1.530
- C15-C16: 1.533
- C16-C17: 1.539
- C17-C18: 1.532
- C9:C4: 1.397
- C18-C11: 1.528

angle: value (degrees)
- O1-C2-N3: 120.1
- O1-C2-N10: 123.5
- N3-C2-N10: 116.4
- C2-N3-C4: 128.5
- N3-C4-C5: 119.3
- N3-C4-C9: 121.4
- C5-C4-C9: 119.2
- C4-C5-C6: 120.4
- C5-C6-C7: 120.4
- C6-C7-C8: 119.4
- C7-C8-C9: 120.6
- C8-C9-C4: 120.0
- C2-N10-C11: 120.2
- N10-C11-C12: 111.9

CCC[C@H]1CO1:

bond: length (Å)
- C1-C2: 1.521
- C2-C3: 1.523
- C3-C4: 1.498
- C4-C5: 1.460
- C5-O6: 1.431
- O6-C4: 1.432

angle: value (degrees)
- C1-C2-C3: 112.1
- C2-C3-C4: 112.3
- C3-C4-C5: 122.0
- C3-C4-O6: 115.9
- C5-C4-O6: 59.3
- C4-C5-O6: 59.4
- C5-O6-C4: 61.3

NCc1cc(CC(=O)c2cscn2)cc(B(O)O)c1NN:

bond: length (Å)
- N1-C2: 1.469
- C2-C3: 1.505
- C3:C4: 1.393
- C4:C5: 1.392
- C5-C6: 1.512
- C6-C7: 1.513
- C7=O8: 1.213
- C7-C9: 1.487
- C9:C10: 1.368
- C10:S11: 1.700
- S11:C12: 1.722
- C12:N13: 1.300
- C5:C14: 1.391
- C14:C15: 1.398
- C15-B16: 1.577
- B16-O17: 1.355
- B16-O18: 1.365
- C15:C19: 1.403
- C19-N20: 1.441
- N20-N21: 1.441
- C19:C3: 1.402
- N13:C9: 1.376

angle: value (degrees)
- N1-C2-C3: 109.4
- C2-C3-C4: 118.9
- C2-C3-C19: 122.1
- C4-C3-C19: 118.9
- C3-C4-C5: 121.5
- C4-C5-C6: 121.1
- C4-C5-C14: 118.6
- C6-C5-C14: 120.2
- C5-C6-C7: 109.2
- C6-C7-O8: 122.4
- C6-C7-C9: 117.4
- O8-C7-C9: 120.2
- C7-C9-C10: 123.1
- C7-C9-N13: 121.5

CC(=O)C[C@H](C)CF:

bond: length (Å)
- C1-C2: 1.506
- C2=O3: 1.212
- C2-C4: 1.513
- C4-C5: 1.523
- C5-C6: 1.524
- C5-C7: 1.514
- C7-F8: 1.397

angle: value (degrees)
- C1-C2-O3: 121.8
- C1-C2-C4: 116.1
- O3-C2-C4: 122.1
- C2-C4-C5: 114.6
- C4-C5-C6: 110.8
- C4-C5-C7: 111.0
- C6-C5-C7: 110.9
- C5-C7-F8: 109.8

C#CCC/C(=N/CC(=C)C)OC:

bond: length (Å)
- C1#C2: 1.206
- C2-C3: 1.462
- C3-C4: 1.525
- C4-C5: 1.502
- C5=N6: 1.264
- N6-C7: 1.450
- C7-C8: 1.503
- C8=C9: 1.332
- C8-C10: 1.499
- C5-O11: 1.363
- O11-C12: 1.422

angle: value (degrees)
- C1-C2-C3: 178.5
- C2-C3-C4: 111.0
- C3-C4-C5: 112.1
- C4-C5-N6: 121.2
- C4-C5-O11: 118.3
- N6-C5-O11: 120.4
- C5-N6-C7: 117.5
- N6-C7-C8: 113.0
- C7-C8-C9: 123.1
- C7-C8-C10: 114.1
- C9-C8-C10: 122.8
- C5-O11-C12: 119.6